[Material]
'''
## Geometry (computed, isolated molecules, Å, at the energy minimum)

### NN[C@H]1CC[C@@H]([C@@H](O)c2cnccn2)C1, C10H16N4O

31
NN[C@H]1CC[C@@H]([C@@H](O)c2cnccn2)C1 C10H16N4O
N -0.715 -2.276 1.994
N 0.116 -2.396 0.838
C 1.326 -1.582 0.999
C 2.259 -1.860 -0.174
C 1.611 -1.118 -1.347
C 0.909 0.110 -0.717
C -0.514 0.288 -1.256
O -1.365 -0.796 -0.951
C -1.109 1.581 -0.751
C -2.162 1.614 0.165
N -2.670 2.758 0.626
C -2.119 3.876 0.152
C -1.075 3.848 -0.763
N -0.563 2.706 -1.219
C 0.968 -0.111 0.814
H -1.662 -2.508 1.727
H -0.421 -2.921 2.719
H 0.386 -3.361 0.684
H 1.794 -1.777 1.969
H 3.236 -1.433 0.057
H 2.403 -2.926 -0.362
H 2.338 -0.826 -2.102
H 0.874 -1.757 -1.834
H 1.444 1.023 -0.978
H -0.443 0.381 -2.346
H -0.872 -1.444 -0.413
H -2.596 0.691 0.520
H -2.520 4.815 0.510
H -0.642 4.766 -1.139
H 0.035 0.128 1.324
H 1.751 0.507 1.254

Rotational constants (GHz): 1.188, 0.386, 0.339

### Nc1ccc([C@H]2NC(=O)[C@H]2C(F)(F)F)cc1, C10H9F3N2O

25
Nc1ccc([C@H]2NC(=O)[C@H]2C(F)(F)F)cc1 C10H9F3N2O
N -2.609 -3.198 -0.598
C -1.672 -2.167 -0.564
C -0.306 -2.443 -0.662
C 0.617 -1.410 -0.689
C 0.211 -0.079 -0.609
C 1.246 1.006 -0.615
N 0.778 2.348 -0.971
C 1.230 2.980 0.152
O 1.231 4.123 0.512
C 1.755 1.644 0.724
C 1.156 1.198 2.027
F -0.169 1.356 2.066
F 1.671 1.900 3.040
F 1.415 -0.094 2.265
C -1.151 0.193 -0.519
C -2.083 -0.835 -0.500
H -3.493 -2.972 -0.175
H -2.263 -4.087 -0.278
H 0.029 -3.470 -0.726
H 1.671 -1.645 -0.768
H 2.098 0.690 -1.218
H 0.428 2.722 -1.837
H 2.838 1.629 0.830
H -1.489 1.218 -0.453
H -3.138 -0.604 -0.434

Rotational constants (GHz): 1.017, 0.347, 0.309

### Nc1ccc([C@H]2NC(=O)[C@@H]2C(F)(F)F)cc1, C10H9F3N2O

25
Nc1ccc([C@H]2NC(=O)[C@@H]2C(F)(F)F)cc1 C10H9F3N2O
N 3.368 2.171 -1.741
C 2.191 1.576 -1.291
C 1.888 0.254 -1.631
C 0.745 -0.355 -1.139
C -0.128 0.333 -0.297
C -1.342 -0.328 0.279
N -2.004 -1.325 -0.569
C -1.878 -2.376 0.292
O -2.229 -3.521 0.259
C -1.106 -1.486 1.295
C -1.753 -1.313 2.638
F -3.059 -1.039 2.526
F -1.630 -2.405 3.389
F -1.195 -0.295 3.309
C 0.176 1.650 0.038
C 1.321 2.267 -0.447
H 3.345 3.176 -1.770
H 3.736 1.782 -2.592
H 2.555 -0.295 -2.283
H 0.524 -1.377 -1.421
H -2.036 0.420 0.666
H -2.479 -1.245 -1.453
H -0.063 -1.760 1.425
H -0.490 2.203 0.688
H 1.542 3.290 -0.172

Rotational constants (GHz): 1.082, 0.283, 0.249

### CNC(=O)NNC(C)=O, C4H9N3O2

18
CNC(=O)NNC(C)=O C4H9N3O2
C 1.405 -0.420 2.515
N 0.827 -0.507 1.191
C 1.404 0.143 0.156
O 2.472 0.722 0.209
N 0.671 0.139 -1.035
N -0.365 -0.752 -1.211
C -1.658 -0.333 -1.453
C -1.933 1.131 -1.255
O -2.498 -1.145 -1.777
H 2.484 -0.512 2.437
H 1.176 0.530 2.997
H 1.018 -1.232 3.122
H -0.097 -0.878 1.064
H 1.240 0.344 -1.841
H -0.155 -1.703 -1.478
H -3.005 1.280 -1.317
H -1.435 1.715 -2.028
H -1.552 1.477 -0.296

Rotational constants (GHz): 3.190, 0.866, 0.795
'''

[Request]
Keep only the lines before this with "CNC".

[Reply]
### CNC(=O)NNC(C)=O, C4H9N3O2
CNC(=O)NNC(C)=O C4H9N3O2

UT Algorithms and Computational Theory Group
- Scott Aaronson (aaronson"at"cs.utexas.edu): Quantum computing, computational complexity.
- Shuchi Chawla (shuchi"at"cs.utexas.edu): Design and analysis of algorithms, algorithmic game theory and mechanism design, combinatorial and stochastic optimization.
- Anna Gal (panni"at"cs.utexas.edu): Computational complexity, communication complexity, coding theory, algorithms, and combinatorics.
- Nick Hunter-Jones (nickrhj"at"utexas.edu): Quantum information theory, quantum computing, quantum many-body physics.
- Adam Klivans (klivans"at"cs.utexas.edu): Learning Theory, computational complexity, pseudorandomness, limit theorems.
- Dana Moshkovitz (danama"at"cs.utexas.edu): Probabilistically checkable proofs (PCPs), pseudorandomness, coding theory, algorithms.
- Greg Plaxton (plaxton"at"cs.utexas.edu): Algorithm design and analysis, algorithmic game theory.
- Eric Price (ecprice"at"cs.utexas.edu): Algorithms.
- Vijaya Ramachandran (vlr"at"cs.utexas.edu): Algorithm design and analysis, parallel computation, graph algorithms and data structures.
- Kevin Tian (kjtian"at"cs.utexas.edu): Algorithms, continuous optimization, high-dimensional statistics.
- Brent Waters (bwaters"at"cs.utexas.edu): Cryptography.
- David Wu (dwu4"at"cs.utexas.edu): Cryptography, computer security.
- David Zuckerman (diz"at"cs.utexas.edu): Randomness and computation, pseudorandomness, computational complexity, coding theory, distributed computing, cryptography.
Related Faculty
- Chandra Bajaj (bajaj"at"cs.utexas.edu): Computational biology, visualization.
- Constantine Caramanis (constantine"at"utexas.edu): Robust and adaptable optimization, networks and machine learning.
- Inderjit Dhillon (inderjit"at"cs.utexas.edu): Machine learning/data mining and numerical linear algebra.
- Alex Dimakis (dimakis"at"austin.utexas.edu): Information theory, coding theory and machine learning.
- Warren Hunt Jr. (hunt"at"cs.utexas.edu): Formal methods.
- Evdokia Nikolova (nikolova"at"austin.utexas.edu): Algorithms, combinatorial optimization and game theory.
- Bill Press (wpress"at"cs.utexas.edu): Computational biology.
- Sujay Sanghavi (sanghavi"at"mail.utexas.edu: Machine learning, high-dimensional statistics, networks, optimization and number linear algebra.
- David Soloveichik (david.soloveichik"at"utexas.edu): Natural computing, distributed computing and molecular programming.
- Rachel Ward (rward"at"math.utexas.edu): Mathematical signal processing, applied harmonic analysis, compressed sensing, theoretical computer science, and machine learning.
Current Postdocs
- Greg Kehne, hosted by Shuchi Chawla
- Jesse Goodman, hosted by David Zuckerman
- Vasilis Kontonis, hosted by Adam Klivans
Current Graduate Students
- Syamantak Kumar
- Chutong Yang
- Rachit Garg
- George Lu
- Shafik Nassar
- Eli Bradley
- Jeff Champion
- Charlie LeMay
- Justin Oh
- Joshua Cook
- Geoffrey Mon
- Rojin Rezvan
- Dimitris Christou
- Kristin Sheridan
- Trung Dang
- Zhiyi Huang
- Vignesh Manoharan
- Trung Nguyen
- Amanda Priestley
- Deniz Imrek
- Justin Yirka
- Jiawei Li
- Sabee Grewal
- Ronak Ramachandran
- Vishnu Iyer
- Siddhartha Jain
- Shivan Mittal
- Vinayak Kumar
- Michael Jaber
- Gautam Chandrasekaran
- Zhiyang Xun
- Kostas Stavropoulos
- Kulin Shah
- Aditya Parulekar
- Joey Zhou
- Shivam Gupta
- Lin Lin Lee
Recently Graduated Students
- William Hoza, now at UChicago.
- Surbhi Goel, now at UPenn.
- Pravesh Kothari, now at Princeton.
- Eshan Chattopadhyay, now at Cornell.
- Rezaul Alam Chowdhury, now at Stony Brook U.
- Allison Bishop.
- Xin Li, now at Johns Hopkins University.
- Raghu Meka, now at UCLA.
- Seth Pettie, now at U. Michigan.
- Anup Rao, now at U. Washington.
- Sasha Sherstov, now at UCLA.
Student Awards
We are proud of the prestigious awards our students have won at major TCS conferences:
- Gautam Chandrasekaran and Konstantinos Stavropoulos, Best Paper Award at COLT 2024.
- Vinayak Kumar and Geoffrey Mon, Best Student Paper Award at STOC 2024.
- Eshan Chattopadhyay, Best Paper Award at STOC 2016.
- Sasha Sherstov, Best Student Paper Award (Machtey Prize) at FOCS 2009.
- Sasha Sherstov, Best Student Paper Award at Complexity 2008.
- Sasha Sherstov, Best Student Paper Award at Complexity 2007.
- Anup Rao, Best Student Paper Award (Danny Lewin Prize) at STOC 2006.
- Sasha Sherstov, Best Student Paper Award at COLT 2006.
- Vladimir Trifonov, Best Student Paper Award (Danny Lewin Prize) at STOC 2005.
- Seth Pettie, Best Student Paper Award at ICALP 2002.
- Seth Pettie, Best Paper Award at ICALP 2000.
- Pierre Kelsen, Best Student Paper Award at STOC 1992.
Seminar Series
Fall 2023 Theory Seminars will meet on Fridays from 11:00 - 12:00pm in POB 2.402. This schedule will be updated throughout the semester.
Fall 2023 - Theory Seminar Lecture Series
List of Graduate Courses
- CS 358H Intro to Quantum Information Science
- CS 388C Combinatorics & Graph Theory
- CS 388G Algorithms: Techniques & Theory
- CS 388H Cryptography
- CS 388M Communication Complexity
- CS 388P Parallel Algorithms
- CS 388R Randomized Algorithms
- CS 388T Theory of Computation
- CS 395T Coding Theory
- CS 395T Learning Theory
- CS 395T Pseudorandomness
- CS 395T Approximability
- CS 395T Algorithmic Game Theory
- CS 395T Quantum Complexity Theory
- CS 395T Continuous Algorithms
The 'algorithms' Mailing List
The algorithms mailing list is an electronic mailing list on which Theory Seminars are announced. If you are part of the UT community, you can add yourself to this mailing list by sending an e-mail message to help"at"cs.utexas.edu; please describe your UT affiliation along with your request to be added to the algorithms mailing list. You can remove your name from this mailing list at any time by sending a message requesting removal to help"at"cs.utexas.edu.